[Kickstarter] Heroquest 25th Anniversary


21 Juli 2011
Die Seite ist im Moment Offline, es wird gerade geklärt ob das ganze Projekt rechtmäßig ist...

In Spanien hat Hasbro die Rechte an Heroquest nicht verlängert. So das Gamezone Miniatures sich diese geschnappt hat und jetzt das Spiel neu rausbringt.


Die Miniaturen und die ursprünglichen Pappaufsteller sind aus Resin.
Es gibt 50 neue Quests. Die alten dürfen nicht von GM verwendet werden.
Das gleiche gilt auch für die Regeln, die werden auch neugeschrieben. Die sind im Moment in einer Testphase und werden hoffentlich noch vor dem Ende von dem Kickstarter veröffentlicht.

Das Spiel + 15 weitere Helden + alle Stretchgoals kann man für etwa 110€ bekommen.
Bisher bin ich nicht besonders begeistert von den SG's, aber das kann sich noch ändern. Zumal sie angekündigt haben, die Abstände zwischen den SG's ständig zu verkleinern. Geplant sind etwa 50 SG's.


Zusammenfassung eines Interviews
(in Englisch, welche ich unten nach den Stretch Goals eingefügt habe.)

Das erste Update erklärt auch noch einiges.

Ach ja, Regeln wird es auch auf Deutsch geben.


Here is a recap of what has been translated by fellow spaniards in the comments. Edit : reorganized!

Regarding the game;

- New HQ will be compatible with the old one and 28-30 mm fantasy miniatures. Probably there will not be any re-edition of the old adventures (as you can get it anywhere...yeoldein)

- Morkar and Zargon will have miniatures! They are agents of a superior entity.

- The core box will include expansions, and a hole campaign

- New Heroquest is Fully compatible with the old One, you can play the old manual campaigns using the new board and miniatures

- Dionisio says the basic price is quite tight, it is even too low for commercial purpose

- The size of each cell: a little bit bigger than in the old one, so that you can move better the miniatures

- The bases are transparent, and you will be able to glue the miniatures as you want

- There will be characters in the Hero Expansion with their own spells

- About the sarcophagus insert and the spirit steel; "You will get wonderful surprises, I am a fan!" "we will not send anything that you cannot use, we know how to make games"

- They are working in a experience/leveling up system which don't need pencil and paper

- They are accepting personal mods for HQ, they will study them and get an agreement to use it.

- All templates, all rooms, and all the maps are double-sided (they are printed on both sides)

- They are trying to transform the heroes card into a card where you can write and clean.

- There are some alpha rules but we will not publish them until people from around the world check them (they name quite a few countries) to make beta rules to be tested by the community.

- There are going to be different editions: Foundation edition, numbered and with backers names on it, with the foundation logo. In XMas 2014, there will be the 25th Anniversary boxes. Once they are finished, they are gone.

- No walls. But they are going to try something good intermediate between walls and a flat board

- They are probably going to include female enemies. Maybe the boss of Morcar and Zargon is a female being...

- There are going to sell metal coins, but they are not going to be add-ons. Gamezone are metal and resin producers.

- They want to try up to 6 players for Beta version

- The core box is going to bring dividers or small coffers, so that everything is well kept. They are passionate about keeping things properly, and with cool things!

Regarding the campaign and stretch goals;

- The rolling stone: is almost twice the size of the barbarian, We'll include one smashed corpse or any helmet there. It is part of a giant rock trap.

- It will be "revealed" that Zargon and Morcar are only agents of a higher and darkest being...

- We only saw the 10% of the SG

- They told that the SG's are going to be an exclusive expansion

- There are more than 50 SG prepared and you can guess the next SG in the secrets image

- They can change mind on not showing the SG if it is very impopular

- The original idea for the SG wasn't using images, but as a story unveiled more and more with each goal achieved.

- As the kickstarter progress, the goals will be at lower amounts (less than 33k CAD) which is unusual... But they want to do it so you keep getting things even if the kickstarter slows down.

- There will be add ons with extra monsters

- SG are meant to add flavour and to use them in future expansion, but you do not really need them to enjoy the core game

- The 50 quest are in basic. all SG are part of Book Quest 2.

- Pledge will be changed and included news perks.

- There's a SG that reveals the old boardgame.

- During the morning, they are working in the creative part of the project, because there is work to do in the creative part. But in the evening and the night, they work for the KS.

- Question: Painted miniatures as addon? Response: probably not, but in their website they will link pages with tutorials or people who want to hire their services.

Regarding the copyrights;

- They can't put the boxes in the shops of foreign countries, but they can sell it worldwide and send it legally.

- Hasbro is probably waiting for the success of the campaign to be interested in" (They keep saying they are in contact with Hasbro).

Regarding shipping costs;

- Shipping costs: "We have to reduce them".

- they just don't want to make profit nor loose money from shipping, the calculator will take the weight and calculate it (no fixed cost for each box, but for each pound). The cost are from spanish postal service, they are trying to reduce them

- If they improve the shipping costs and you've already paid the shipping costs they will reimburse you the difference as a voucher in their shop.

- They have their webmaster working at full throttle to improve/redesing the shipping calculator.

Regarding the future of the game;

- There will be a big surprise by next christmas related with modular boards.

- Big monster for exterior Maps, we must fit a dragon.

- Exterior ruins will lead to dungeons.

- App for smartphones, tablets.

- If the game is successful, they would like to make modular furniture in the future.

- Solo-play would be possible via expansion.

- There are going to be future expansions, and maybe one of them will transform HQ into a more complicated game.
And afterwards, the game is going to be called "Heroquest Classic".

Last message form Dionisio: "Keep calm and Heroquest".
Zuletzt bearbeitet:


21 Juli 2011
Schon witzig. Eine Stunde nach dem ich mir die Mühe das hier zu schreiben, wird es pausiert...

Es kann übrigens auch von GW ausgehen oder irgendwelchen anderen Abmahnanwälten, die irgendwelche Rechte verletzt sehen.

Mal schauen, vielleicht pausiert es lange genug, damit ich vielleicht sogar auch dabei bin.

Es wurde übrigens von Moon Design gestoppt. Hier die offizielle Meldung dazu.
Zuletzt bearbeitet:


5 September 2009
HeroQuest 25th Anniversary, KICKSTARTER, VERKAMI, ...

Weiter gehts, Gamezone wollen ihren Kickstarter jetzt auf einer spanischen Kickstarterplattform namens VERKAMI fortsetzen, wie sie in ihrem letzten Update mitgeteilt haben. Ob sie damit "sicher" sind vor anderen Rechteinhabern wird sich zeigen.

Tomorrow at this time we will reopen the HQ25th project in a spanish crowfunding platform, Verkami. We decided do this so we own the trademark in Spain and avoid that can't be attacked in the middle of crowdfunding under any "suspected remote threat."

Everything will be as a "period followed" except for two main differences:

In Verkami, the money given to the project author undertakes to complete the game, and if he didn't, then he have the obligation to return the money to participants.

The stretch goals that were already released, will return to gain from a base figure, all of them, you won't need to unlock them again.

Auch wenn ich mich über eine Neuauflage des Spiel freuen würde, werd ich mich erstmal zurücklehnen und die Dinge geniessen, die da kommen.:partytime2:

@ DeusExMachina: leg das ruhig mit dem geschlossenen Threat zusammen
Zuletzt bearbeitet:


14 November 2001
Wenn ich den Auzug aus dem deutschen Patent und Markenregister korrekt interpretiere begibt sich Gamezone auf höchst dünnes Eis:

https://register.dpma.de/DPMAregister/m ... 1173083/DE
https://register.dpma.de/DPMAregister/m ... 2019775/DE

Man könnte bestenfalls "Advanced HeroQuest" übernehmen, denn diese wurde von GW aufgeben. Kennt sich jemand aus, wie der deutsche/englische Markenschutz sich im EU Recht verhält? Ich kann mir nicht vorstellen, das im "vereinten" Europa in Spanien andere Markenrechte gelten als in D und UK. Ebenso kann ich mir heute nicht vorstellen, dass noch irgendwer Marken für nur ein einzelnes Land anmeldet bzw. abgibt.

Ich werde auf jeden Fall nicht bei der neuen Kampagne mitmachen. Die Skepsis überwiegt in Anbetracht der Rechtssituation und einer spanischen Plattform von der ich noch nie was gehört habe.


1 Juli 2007
@ DeusExMachina: leg das ruhig mit dem geschlossenen Threat zusammen

Ich hatte des mit Absicht zu gemacht damit das nicht durch einander gerät und die KS Threats frei bleiben für die Teilnehmer und eigentlich KS Disskussion.

Aber Gegenvorschlag du benennst den Thread in die Kickstarter Gerüchte und Plauderecke (oder was ähnlich passendes) um und ich pinn den dann an dann hat man einen Thread für die ganzen Kurzmeldungen und allgemeinen Neuigkeiten.


Hüter des Zinns
7 Mai 2011
Forgeworld Mobile
[Verkami] Heroquest 25th Crowdfunding is back

Tomorrow at this time we will reopen the HQ25th project in a spanish crowfunding platform, Verkami. We decided do this so we own the trademark in Spain and avoid that can't be attacked in the middle of crowdfunding under any "suspected remote threat."

Everything will be as a "period followed" except for two main differences:

In Verkami, the money given to the project author undertakes to complete the game, and if he didn't, then he have the obligation to return the money to participants.

The stretch goals that were already released, will return to gain from a base figure, all of them, you won't need to unlock them again.


Hüter des Zinns
7 Mai 2011
Forgeworld Mobile
Und schon wieder down:
Dear backers,

We want to comunicate our decision of stoping the campaign were you had pledged: ‘Heroquest 25th Anniversary’

The urge to publish the project by the authors today sunday 8 at 1 am has precipitated it’s publication without being able, the team of verkami, to spend the right time to review the project.

After carefully studying the campaign, we believe that the content of the project could be misleading to our users.

Your pledges will be cancelled so no charges will be made in your card or PayPal account.

We thank you for your trust, and we want to apologize for any inconvenience our handling of the project might have caused.

Verkami team

Das ist dann wohl das endgültige Ende. Vielleicht wird es ja was zum 30th ;)


26 November 2005
Traurig wie schlecht die da rangegangen sidn und wie sehr sich das ließt das sie kein Verständniss für die "Klagen" anderer Rechtebesitzer haben.
Schade ich hätte nichts gegen ein neues Heroquest auch unter anderem Namen aber anscheinend wollen sie nicht von diesem Namen abweichen, da sie wohl fürchten sonst nicht genug Geld zu bekommen.


5 September 2009
never ending story

Und sie machen weiter...

In ihrem gestrigen Update, nach dem Abbruch auf Verkami, läßt Gamezone verlauten, daß sie jetzt eine weitere Crowdfunding Plattform suchen, welche ihnen das Projekt nicht gleich schließt.


This early morning Verkami has reached us to inform us that they were cancelling our project. We had been in touch with Verkami since last weekend, after voluntarily asking Kickstarter to cancel the previous project, to be able to launch this new campaign on their website. We had really positive conversations with them, so we expected a nice and sweet crowdfunding campaign.

During the previous days to the crowdfunding launching they were informed about the controversy raised all across the internet about the project, which didn't seem to affect them… until yesterday. Two hours after they gave us green light to open the fund raising and they released it on their site, they phoned us to say that they would rather close it. They have done this out of fear that the polemic surrounding this project could negatively affect Verkami's public image, very oriented to the cultural world.

Our disappointment should be evident. It would have been much better that they just said they wouldn't accept our project from the beginning, before making it public.

And obviously this harms us. But the project goes on. We are already working today to host it in another platform with enough guarantees to see it done.

We will soon inform you where exactly.

# Relaxed crystal structure (calculated, from a machine-learned potential, ±0.05 eV per atom)

### DyAgGe
Space group P-62m (No. 189), 9 atoms in the conventional cell
Cell: a = 7.330 Å, c = 3.988 Å
Dy ×3 at 0.0000 0.6103 0.5000
Ag ×2 at 0.6667 0.3333 0.0000
Ag ×1 at 0.0000 0.0000 0.5000
Ge ×3 at 0.7294 0.7294 0.0000
Volume 61.9 Å³ per formula unit, formation energy -1.33 eV per formula unit

-----

Relaxed crystal structures (computed, machine-learned potential, ±3 kJ/mol per atom)

### KLiSO4
Space group P31c (No. 159), 14 atoms in the conventional cell
Cell: a = 5.079 Å, c = 8.634 Å
K ×2 at 0.0000 0.0000 0.1807
Li ×2 at 0.3333 0.6667 0.4934
S ×2 at 0.3333 0.6667 0.8830
O ×6 at 0.9418 0.3351 0.4383
O ×2 at 0.3333 0.6667 0.7125
Volume 96.4 Å³ per formula unit, formation energy -1459 kJ/mol
Same arrangement of atoms: RbLiCrO4

### KLiSb3O8
Space group Cm (No. 8), 78 atoms in the conventional cell
Cell: a = 14.267 Å, b = 9.656 Å, c = 10.117 Å, β = 133.75 °
K ×2 at 0.3388 0.5000 0.9518
K ×4 at 0.8390 0.6727 0.0262
Li ×4 at 0.9540 0.2022 0.4611
Li ×2 at 0.2289 0.5000 0.2432
Sb ×4 at 0.9812 0.3318 0.8283
Sb ×2 at 0.1166 0.0000 0.5092
Sb ×4 at 0.1675 0.6674 0.4854
Sb ×2 at 0.9896 0.5000 0.5049
Sb ×4 at 0.6699 0.6614 0.1759
Sb ×2 at 0.0121 0.0000 0.7144
O ×4 at 0.7926 0.3125 0.6529
O ×4 at 0.0302 0.8042 0.3537
O ×2 at 0.0316 0.5000 0.3426
O ×2 at 0.9851 0.5000 0.6983
O ×2 at 0.6478 0.5000 0.2729
O ×4 at 0.1921 0.6803 0.3191
O ×4 at 0.1266 0.6408 0.6367
O ×4 at 0.8581 0.6414 0.3494
O ×2 at 0.4764 0.0000 0.9352
O ×4 at 0.4831 0.3042 0.9770
O ×4 at 0.1737 0.6905 0.0396
O ×2 at 0.6598 0.5000 0.0322
O ×2 at 0.2825 0.5000 0.5974
O ×4 at 0.9877 0.2092 0.6854
O ×2 at 0.1702 0.0000 0.7637
O ×2 at 0.4367 0.5000 0.4529
Volume 167.8 Å³ per formula unit, formation energy -2164 kJ/mol

### KLiSb3O8
Space group P1 (No. 1), 26 atoms in the conventional cell
Cell: a = 6.338 Å, b = 7.460 Å, c = 7.718 Å, α = 85.94 °, β = 79.16 °, γ = 76.53 °
K ×1 at 0.7335 0.9351 0.0739
K ×1 at 0.2677 0.9774 0.9049
Li ×1 at 0.4442 0.7742 0.4959
Li ×1 at 0.8129 0.5214 0.2374
Sb ×1 at 0.9264 0.8166 0.5119
Sb ×1 at 0.1712 0.4865 0.8356
Sb ×1 at 0.6645 0.4851 0.8388
Sb ×1 at 0.3138 0.5285 0.1934
Sb ×1 at 0.1005 0.1826 0.4669
Sb ×1 at 0.5899 0.1889 0.4762
O ×1 at 0.0976 0.9633 0.6174
O ×1 at 0.6440 0.9794 0.6413
O ×1 at 0.9419 0.6535 0.7211
O ×1 at 0.3934 0.6090 0.7152
O ×1 at 0.9859 0.3284 0.9364
O ×1 at 0.4116 0.3510 0.9788
O ×1 at 0.2208 0.7102 0.3745
O ×1 at 0.7540 0.7196 0.3891
O ×1 at 0.2811 0.2903 0.6201
O ×1 at 0.7938 0.3052 0.5720
O ×1 at 0.0954 0.6493 0.0435
O ×1 at 0.5390 0.6510 0.0570
O ×1 at 0.0981 0.3837 0.2983
O ×1 at 0.5644 0.3868 0.3001
O ×1 at 0.9056 0.0556 0.3419
O ×1 at 0.4085 0.0674 0.3584
Volume 174.2 Å³ per formula unit, formation energy -2150 kJ/mol

### K3LiSiO4
Space group P2_1/c (No. 14), 72 atoms in the conventional cell
Cell: a = 11.209 Å, b = 9.621 Å, c = 11.718 Å, β = 121.46 °
K ×4 at 0.8568 0.9198 0.3916
K ×4 at 0.3559 0.0827 0.4395
K ×4 at 0.3092 0.7675 0.8409
K ×4 at 0.3464 0.0879 0.9574
K ×4 at 0.8104 0.2584 0.9685
K ×4 at 0.1606 0.0917 0.0897
Li ×4 at 0.9860 0.8656 0.2164
Li ×4 at 0.4818 0.1216 0.2627
Si ×4 at 0.5196 0.8747 0.2335
Si ×4 at 0.0253 0.3876 0.7839
O ×4 at 0.6046 0.0585 0.7472
O ×4 at 0.1249 0.2774 0.7644
O ×4 at 0.1114 0.5235 0.8739
O ×4 at 0.0947 0.9539 0.8616
O ×4 at 0.5425 0.2741 0.3991
O ×4 at 0.3994 0.5112 0.2774
O ×4 at 0.6225 0.7725 0.3590
O ×4 at 0.0429 0.7965 0.6454
(end of the data)

A sincere thank you to all of you who keep supporting us.

The griefing Gamezone team

Au man, Erkenntnisresistent